=====
## Relaxed crystal structure (calculated, ±0.03 eV per atom)

### MgY5Mo2O12
Space group P1 (No. 1), 20 atoms in the conventional cell
Cell: a = 5.743 Å, b = 6.646 Å, c = 7.639 Å, α = 105.36 °, β = 93.25 °, γ = 111.79 °
Y ×1 at 0.5388 0.0062 0.5113; neighbours 6 O at 2.21–2.31 Å
Y ×1 at 0.8048 0.6277 0.1791; neighbours 7 O at 2.18–2.57 Å
Y ×1 at 0.1959 0.3380 0.7958; neighbours 8 O at 2.18–3.11 Å
Y ×1 at 0.1868 0.3605 0.3577; neighbours 7 O at 2.25–2.58 Å
Y ×1 at 0.7980 0.6107 0.6693; neighbours 7 O at 2.26–3.19 Å
Mg ×1 at 0.3128 0.6592 0.1395; neighbours 6 O at 1.97–2.52 Å
Mo ×1 at 0.6977 0.0100 0.9966; neighbours 6 O at 1.90–2.17 Å, 1 Mo at 2.44 Å
Mo ×1 at 0.2713 0.0061 0.0035; neighbours 6 O at 2.03–2.18 Å, 1 Mo at 2.44 Å
O ×1 at 0.9927 0.9944 0.1767; neighbours 2 Mo at 2.13–2.17 Å, 2 Y at 2.26–2.28 Å
O ×1 at 0.9662 0.9942 0.8132; neighbours 2 Mo at 2.15–2.18 Å, 2 Y at 2.22–2.28 Å
O ×1 at 0.4766 0.0180 0.7955; neighbours 2 Mo at 1.96–2.03 Å, 2 Y at 2.21–3.11 Å
O ×1 at 0.5069 0.9910 0.2115; neighbours 1 Mg at 1.97 Å, 2 Mo at 2.03–2.08 Å, 1 Y at 2.26 Å
O ×1 at 0.9201 0.3185 0.5683; neighbours 4 Y at 2.23–2.31 Å
O ×1 at 0.6312 0.6904 0.4341; neighbours 4 Y at 2.25–2.58 Å
O ×1 at 0.1623 0.7003 0.3732; neighbours 1 Mg at 2.03 Å, 4 Y at 2.28–3.19 Å
O ×1 at 0.0858 0.6479 0.9295; neighbours 1 Mg at 1.98 Å, 1 Mo at 2.11 Å, 3 Y at 2.37–2.57 Å
O ×1 at 0.3780 0.3677 0.0954; neighbours 1 Mg at 2.05 Å, 1 Mo at 2.15 Å, 3 Y at 2.34–2.39 Å
O ×1 at 0.8951 0.3281 0.1044; neighbours 1 Mo at 1.90 Å, 3 Y at 2.18–3.00 Å, 1 Mg at 2.52 Å
O ×1 at 0.5781 0.6638 0.9218; neighbours 1 Mo at 2.04 Å, 1 Mg at 2.32 Å, 3 Y at 2.36–2.41 Å
O ×1 at 0.4169 0.3064 0.5754; neighbours 4 Y at 2.18–2.30 Å
Volume 257.1 Å³ per formula unit, formation energy −64.60 eV per formula unit


## Relaxed crystal structures (±0.05 eV/atom)

### Mg3In
Space group P-1 (No. 2), 8 atoms in the conventional cell
Cell: a = 5.454 Å, b = 6.065 Å, c = 6.291 Å, α = 106.79 °, β = 90.00 °, γ = 114.09 °
Mg ×2 at 0.7954 0.2429 0.8125; neighbours 3 In at 3.11–3.15 Å, 9 Mg at 3.12–3.29 Å
Mg ×2 at 0.2054 0.7474 0.6868; neighbours 8 Mg at 3.12–3.29 Å, 4 In at 3.12–3.19 Å
Mg ×2 at 0.2909 0.2520 0.0676; neighbours 9 Mg at 3.12–3.29 Å, 3 In at 3.13–3.16 Å
In ×2 at 0.7037 0.7482 0.4299; neighbours 10 Mg at 3.11–3.19 Å, 2 In at 3.29 Å
Volume 90.1 Å³ per formula unit, formation energy -0.062 eV/atom

---

### PbRe3S6
Space group Cc (No. 9), 80 atoms in the conventional cell
Cell: a = 16.114 Å, b = 9.392 Å, c = 11.681 Å, β = 90.08 °
Re ×4 at 0.2938 0.1830 0.8632; neighbours 5 S at 2.40–2.47 Å, 4 Re at 2.59–2.62 Å
Re ×4 at 0.7035 0.1836 0.6327; neighbours 5 S at 2.39–2.44 Å, 4 Re at 2.58–2.63 Å
Re ×4 at 0.1544 0.1464 0.9687; neighbours 5 S at 2.38–2.43 Å, 4 Re at 2.59–2.62 Å
Re ×4 at 0.8420 0.1459 0.5257; neighbours 5 S at 2.39–2.45 Å, 4 Re at 2.58–2.61 Å
Re ×4 at 0.7031 0.9018 0.9183; neighbours 5 S at 2.39–2.44 Å, 4 Re at 2.59–2.63 Å
Re ×4 at 0.2933 0.9022 0.5764; neighbours 5 S at 2.38–2.48 Å, 4 Re at 2.60–2.62 Å
Pb ×4 at 0.3835 0.2633 0.4994; neighbours 7 S at 2.71–3.38 Å
Pb ×4 at 0.5150 0.2539 0.7813; neighbours 8 S at 2.60–3.48 Å
S ×4 at 0.4210 0.1458 0.9735; neighbours 3 Re at 2.41–2.44 Å, 1 Pb at 2.89 Å
S ×4 at 0.5761 0.1453 0.5235; neighbours 3 Re at 2.41–2.44 Å, 2 Pb at 3.31–3.33 Å
S ×4 at 0.0283 0.9805 0.4182; neighbours 1 S at 2.10 Å, 1 Re at 2.43 Å, 2 Pb at 2.97–3.24 Å
S ×4 at 0.9659 0.9926 0.0746; neighbours 1 S at 2.10 Å, 1 Re at 2.45 Å, 2 Pb at 2.79–3.48 Å
=====

How many lines further up contain "per"?

3